Help for a sincere mom re RC retreats

Reader Susan’s cry for help is one that many readers can identify with:

Help!! I am scheduled to attend a mother daughter retreat with my teenage daughters sponsored by Regnum Christi. I have only recently become familiar with this LC/RC situation and I must say that I am thoroughly disgusted and confused. Do the RC members continue to quote/recognize/acknowledge Maciel at the retreat centers? If so, I will not attend. I have left a message at Mt. Kisco but not sure if it will be returned in time. Between this and the situation in Europe, I am feeling very disheartened about the Church overall and not much in the mood for a retreat, but I don’t want my feelings to affect my children. My daughters are excited about attending this and we are going with good friends. Any advice??

Susan, as a fellow parent I both understand and appreciate your concern. In fact, your situation is similar to one that came up in discussion last year over enrolling one’s daughters in RC-sponsored Pure Fashion. I would invite you to check out the post, which identifies some problems and offers a practical alternative for Catholic moms and daughters to grow together spiritually. Please click here.
Additionally, many monasteries and some convents, take retreatants. Some have special guest houses for women. As a teen I attended several youth retreats – via both the Catholic Church and the PAOC (Canada’s equivalent to Assemblies of God) that were “teen orientated” – retreats like Antioch, Youth Encounter, etc. I even attended spiritual exercises with the SSPX.
However, the most memorable retreats for me were the times my dad took me to the Trappist monastery in Oka or Orangeville, or my visit to the Benedictine Monastery in St. Benoit du Lac. Ironically, it was after a retreat with these old, tried and contemplative orders that I discerned God calling me back to the Catholic Church – the first time home from evangelical protestantism, and the second time home from radical traditionalism. In retrospect, I feel there is something about praying in a relaxed and simple surrounding, in the middle of nature, that draws the soul back to God.
The other nice thing is that one’s schedule is open. So one can join the monks for prayer and mass followed by a breakfast of fresh bread and fruits. Then take a walk around the monastery grounds, while praying the Rosary, before joining the monks for more prayer and lunch. Then drive into town for a little mother-daughter shopping in small town boutiques, take in the local sights and grab supper – using it as an opportunity to really converse with your girls. Then return to the monastery for evening prayer followed by recollection and night prayer.
As many of us have discovered as parents doing our best to raise our kids Catholic, what speaks most to our children is our time. We don’t need fancy retreats, programs, marketing, etc… What we need to do is take the time to introduce them to simple Catholicism, to old charisms like that of the Benedictine which is both tested and true.
For instance, like we try and do every summer, our family will probably mix our summer vacation at Mackinac Island and Jellystone Park with a day at this national Franciscan shrine. So it’s Yogi Bear in the morning; Mass with the Franciscans and the National Nun Doll Museum in the afternoon; followed by an evening shopping along the boardwalk at St. Ignace. Then back to the trailer to pray the rosary while roasting marshmallows by campfire. Sometimes we arrange to meet up with other Catholic families, sometimes we just happen to run into them and plans merge for the afternoon or evening.
What follows is a table of results that someone left in the article.
+++
Conformers of C=C[C@H]1CCC[C@@H]1O (calculated, gas phase, atoms numbered as in the SMILES, hydrogens last, ±0.1 kcal/mol):

| conformer | shape | energy above the lowest (kcal/mol) |
| --- | --- | --- |
| 1 | C1-C2-C3-C4 136°; C6-C7-O8-H20 -172° | 0.00 |
| 2 | C1-C2-C3-C4 1°; C6-C7-O8-H20 58° | 1.43 |
| 3 | C1-C2-C3-C4 126°; C6-C7-O8-H20 -176° | 1.47 |
| 4 | C1-C2-C3-C4 120°; C6-C7-O8-H20 66° | 1.51 |
| 5 | C1-C2-C3-C4 120°; C6-C7-O8-H20 -61° | 1.75 |
+++
In fact, if any of you live in Michigan and enjoy camping, you’re welcome to join us this summer. Perhaps we could all get together for the Canada Day – Independence Day long weekend. There are several KOAs and a couple of Jellystone Parks between St. Ignace and Higgins Lake. It’s just a matter of picking one; putting together a loose schedule that combines prayer time, historical time, fun time and family time; and meeting up.